Leaves resemble slightly rounded ovate wedges, 2 to 3 inches wide. Catching the breeze and the sunlight, leaves are dark green above and lighter underneath and showcase glorious golden fall foliage. To brighten the quietude of winter, this deciduous tree reveals its gleaming white bark along the trunk and young branches. Commonly referred to as white-barked birch, the thin peeling bark was used in ancient times as paper for Sanskrit scripture. Plant the tree in cool weather in the spring or fall. The tree quickly spreads up to 35 feet wide and grows 40 to 50 feet tall. Provide plenty of space to let it grow freely and adorn the garden with its snowy white framework.


Himalayan birch prefers full sun, but it will grow in part shade where it can receive direct sunlight for two to six hours of the day. Afternoon shade can be beneficial in shading the shallow roots, especially in the hotter areas of Zone 7.

Next comes numbers from a calculation. The text continues afterwards.
+++
## Isostructural Sr2JO4, J = Co, Rh and Ir, I4/mmm (No. 139) (calculated, ±0.03 eV/atom)

Sr2CoO4: a 3.763 Å; c 12.429 Å; volume per formula unit 88.0 Å³; formation energy from the elements -2.296 eV/atom. Sr2RhO4: a 3.865 Å; c 12.578 Å; volume per formula unit 93.9 Å³; formation energy from the elements -2.199 eV/atom. Sr2IrO4: a 3.900 Å; c 12.579 Å; volume per formula unit 95.7 Å³; formation energy from the elements -2.199 eV/atom.

---

## Mixtures of solids and their lowest-energy products at 0 K

SrO + Cr: no products of lower energy found
FeCl2 + 2 Li → Fe + 2 LiCl   -475 ± 10 kJ/mol
ZnBr2 + CdBr2: no products of lower energy found
Pr2O3 + 2 WO3 → Pr2W2O9   -228 ± 20 kJ/mol
BeSe + Re: no products of lower energy found
CsBr + Ru: no products of lower energy found
LuI3 + FeI2: no products of lower energy found
Ce2O3 + 2 Sm → 2 Ce + Sm2O3   -8 ± 13 kJ/mol

---

SrO + CdO: no products of lower energy found
MoTe2 + 4 Li = Mo + 2 Li2Te   -143 ± 6 kcal/mol
2 Bi2S3 + 3 U = 4 Bi + 3 US2   -311 ± 30 kcal/mol
PdCl2 + ErCl3: no products of lower energy found
K2Te + HfTe2: no products of lower energy found
12 AsCl5 + 15 Ti = 7 As + 5 AsCl3 + 15 TiCl3   -1998 ± 18 kcal/mol

---

## Median bond lengths in relaxed crystals

| bond | neighbours | average length, median (Å) | average length, middle 80% (Å) | crystals | example |
| --- | --- | --- | --- | --- | --- |
| Sr(II)–O | 4 | 2.41 | 2.37–2.48 | 5 | Ag2Sr2MgO4 |
| Sr(II)–O | 6 | 2.49 | 2.28–2.61 | 45 | Ag6SrO4 |
| Sr(II)–O | 7 | 2.63 | 2.59–2.68 | 10 | Sr7Al12O25 |
| Sr(II)–O | 8 | 2.64 | 2.56–2.74 | 37 | KSr6ScSi4O16 |
| Sr(II)–O | 9 | 2.67 | 2.56–2.80 | 21 | SrBeNd2O5 |
| Sr(II)–O | 10 | 2.78 | 2.58–2.86 | 6 | Na2SrAl4Si4O16 |
| Sr(II)–O | 12 | 2.90 | 2.70–2.93 | 16 | SrLa2Sc2O7 |

---

## Mixtures of solids and their lowest-energy products at 0 K

SrO + Ni: no products of lower energy found
Re2O7 + 14 Rb -> 2 Re + 7 Rb2O   -10.17 ± 0.5 eV
8 GeBr2 + 4 RuBr3 -> 3 Ru + 7 GeBr4 + RuGe   -6.12 ± 0.8 eV

---

## Isostructural SrJO3, J = Zr, Tc, Ru and Rh, Imma (No. 74) (±0.7 kcal/mol per atom)

| compound | a (Å) | b (Å) | c (Å) | volume per formula unit (Å³) | J–O distance (Å) | energy of formation (kcal/mol) |
| --- | --- | --- | --- | --- | --- | --- |
| SrZrO3 | 5.798 | 8.143 | 5.818 | 68.7 | 2.09 | -422 |
| SrTcO3 | 5.548 | 7.842 | 5.623 | 61.2 | 1.99 | -269 |
| SrRuO3 | 5.495 | 7.777 | 5.592 | 59.7 | 1.98 | -228 |
| SrRhO3 | 5.468 | 7.769 | 5.607 | 59.5 | 1.99 | -205 |
+++


It will thrive in just about any soil type, from clay to loam to sand. Like other birches, its roots are shallow. Plant in a low-traffic spot. After planting, cover the planting area with mulch to help keep the roots cool and moist. Consider companion plants such as evergreen groundcovers, which will protect and shade the roots further.


Himalayan birch can tolerate very wet soil. It is often used in wetland restoration. In well-draining soils, it can grow up to 18 inches per year. Use a soaker hose to establish strong roots during its first year.

Temperature and Humidity

Native to the Western Himalayan Mountains of Kashmir and Nepal, it does best in temperate summers and cold winters. Birch trees prefer cooler summer weather; the 65-to-80-degree Fahrenheit range is ideal for them. Extremely hot weather, above 90 degrees Fahrenheit, can damage the tree and stunt its growth. These trees thrive in average humidity.


Birch trees are hardy enough to withstand a variety of poor soils but can grow stronger with a low-nitrogen fertilizer. Choose a slow-release formula with added iron.

Birch Tree Varieties

# Relaxed crystal structures (calculated, machine-learned potential, ±0.05 eV per atom)

### TaRu2Ga
Space group Fm-3m (No. 225), 16 atoms in the conventional cell
Cell: a = 6.132 Å
Ta ×4 at 0.0000 0.0000 0.5000; neighbours 8 Ru at 2.66 Å, 6 Ga at 3.07 Å
Ga ×4 at 0.0000 0.5000 0.5000; neighbours 8 Ru at 2.66 Å, 6 Ta at 3.07 Å
Ru ×8 at 0.2500 0.7500 0.2500; neighbours 4 Ta at 2.66 Å, 4 Ga at 2.66 Å, 6 Ru at 3.07 Å
Volume 57.6 Å³ per formula unit, formation energy -2.62 eV per formula unit
Same arrangement of atoms: W2HgIn, MgGdAg2, LiMnIr2, CrCu2Si

---

### Dy2Fe14C
Space group P4_2/mnm (No. 136), 68 atoms in the conventional cell
Cell: a = 8.709 Å, c = 11.754 Å
Dy ×4 at 0.8560 0.8560 0.5000; neighbours 1 C at 2.79 Å, 16 Fe at 3.00–3.34 Å, 3 Dy at 3.55–3.65 Å
Dy ×4 at 0.7411 0.2589 0.5000; neighbours 16 Fe at 2.96–3.23 Å, 2 Dy at 3.65 Å
Fe ×16 at 0.7260 0.0642 0.8782; neighbours 1 C at 1.99 Å, 10 Fe at 2.46–2.86 Å, 2 Dy at 3.00–3.03 Å
Fe ×16 at 0.9649 0.3578 0.6750; neighbours 10 Fe at 2.36–2.61 Å, 2 Dy at 2.96–3.18 Å
Fe ×8 at 0.0969 0.9031 0.2970; neighbours 9 Fe at 2.36–2.75 Å, 3 Dy at 3.11–3.20 Å
Fe ×8 at 0.1837 0.1837 0.7549; neighbours 12 Fe at 2.61–2.78 Å, 2 Dy at 2.97–3.04 Å
Fe ×4 at 0.0000 0.0000 0.1077; neighbours 2 C at 2.04 Å, 9 Fe at 2.46–2.78 Å, 2 Dy at 3.23 Å
Fe ×4 at 0.5000 0.0000 0.5000; neighbours 8 Fe at 2.42–2.50 Å, 4 Dy at 3.08–3.34 Å
C ×4 at 0.1297 0.8703 0.0000; neighbours 6 Fe at 1.99–2.04 Å, 1 Dy at 2.79 Å
Volume 222.9 Å³ per formula unit, formation energy -0.72 eV per formula unit
Same arrangement of atoms: Er2Fe14C, Tb2Fe14C, Ho2Fe14C, Lu2Fe14C

---

### Fe3W5N8
Space group P-6m2 (No. 187), 16 atoms in the conventional cell
Cell: a = 2.844 Å, c = 22.390 Å
Fe ×1 at 0.3333 0.6667 0.5000; neighbours 6 N at 2.17 Å, 2 W at 2.76 Å
Fe ×2 at 0.3333 0.6667 0.2536; neighbours 6 N at 2.17–2.19 Å, 2 W at 2.76–2.78 Å
W ×2 at 0.3333 0.6667 0.1296; neighbours 6 N at 2.11–2.26 Å, 1 Fe at 2.78 Å, 6 W at 2.84 Å
W ×2 at 0.3333 0.6667 0.6233; neighbours 6 N at 2.12 Å, 2 Fe at 2.76 Å, 6 W at 2.84 Å
W ×1 at 0.3333 0.6667 0.0000; neighbours 6 N at 2.12 Å, 6 W at 2.84 Å
N ×2 at 0.6667 0.3333 0.0602; neighbours 6 W at 2.12–2.26 Å
N ×2 at 0.6667 0.3333 0.5633; neighbours 3 W at 2.12 Å, 3 Fe at 2.17 Å
N ×2 at 0.0000 0.0000 0.1890; neighbours 3 W at 2.11 Å, 3 Fe at 2.19 Å
N ×2 at 0.0000 0.0000 0.6834; neighbours 3 W at 2.12 Å, 3 Fe at 2.17 Å
Volume 156.8 Å³ per formula unit, formation energy -1.76 eV per formula unit

---

### Na6Mg4Nb2Si3S6O36
Space group P3c1 (No. 158), 114 atoms in the conventional cell
Cell: a = 8.723 Å, c = 21.923 Å
Na ×6 at 0.3250 0.3548 0.9123; neighbours 8 O at 2.20–2.97 Å
Na ×2 at 0.3333 0.6667 0.4958; neighbours 6 O at 2.56 Å
Na ×2 at 0.0000 0.0000 0.8267; neighbours 6 O at 2.36–2.76 Å
Na ×2 at 0.6667 0.3333 0.1602; neighbours 6 O at 2.39–2.45 Å
Mg ×2 at 0.3333 0.6667 0.3497; neighbours 6 O at 1.99–2.08 Å
Mg ×2 at 0.3333 0.6667 0.6469; neighbours 6 O at 2.05–2.11 Å
Mg ×2 at 0.0000 0.0000 0.6886; neighbours 6 O at 2.01–2.11 Å
Mg ×2 at 0.6667 0.3333 0.0157; neighbours 6 O at 1.96–2.23 Å
Nb ×2 at 0.0000 0.0000 0.9819; neighbours 6 O at 1.91–2.00 Å
Nb ×2 at 0.6667 0.3333 0.3152; neighbours 6 O at 1.86–2.14 Å
Si ×6 at 0.9595 0.3391 0.9196; neighbours 4 O at 1.56–1.70 Å
S ×6 at 0.6294 0.6618 0.2487; neighbours 4 O at 1.45–1.51 Å
S ×6 at 0.2937 0.9982 0.5884; neighbours 4 O at 1.45–1.53 Å
O ×6 at 0.5406 0.6593 0.3053; neighbours 1 S at 1.46 Å, 1 Mg at 2.08 Å, 1 Na at 2.50 Å

As an alternative that is less prone to disease than Himalayan birch, you might consider plating a birch tree variety that is native to North America such as

Bog birch (Betula pumila), a medium-size, shrub-like birch for wet locations River birch (Betula nigra), a fast-growing tree valued for its exfoliating reddish-brown bark an buttery yellow fall color Cherry birch (Betula lenta), a large landscape tree with bark that resembles cherry trees


A deep-rooted Himalayan birch needs very little care. Prune in late autumn or winter, never spring because of running sap.

Propagating Himalayan Birch

You can propagate Himalayan birch from a cutting taken in the late spring or early summer.

How to Grow Himalayan Birch From Seed

Alternatively, you can also grow the tree from seed, which requires cold stratification:

Potting and Repotting

Himalayan birch is a large tree with an extensive root system. Growing them in containers is not recommended.


Himalayan birch is a hardy tree that and an established tree will handle winter just fine. Smaller trees can benefit from several inches of mulch to help protect the roots during the first several years of growth.

Common Pests and Plant Diseases

Hot or humid conditions can often affect birch. A weakened birch is vulnerable to the bronze birch borer, a wood-boring beetle that girdles the trunk. Japanese beetles can also damage the foliage. Aphids, birch leaf miners, and birch skeletonizers pose minor and less frequent problems. (If the ground is sticky beneath the tree, this could be excrement from aphid feeding.) Generally, when a birch tree is stressed by insects, it is more susceptible to cankers.